Boston City Councilor Julie Mejia Celebrates St. Patrick’s Day By Honoring Traitorous Irish Group Who Deserted To Mexico And Killed Americans
/*
# Crystal structures of PrGe (calculated, ±0.3 kcal/mol)

a) Pnma, 49.5 Å³ per formula unit, relative energy 0.4 kcal/mol; a = 8.237 Å, b = 4.051 Å, c = 5.928 Å
   Pr (0.181, 0.750, 0.882): 7 Ge at 3.08–3.30 Å, 10 Pr at 3.77–4.41 Å
   Ge (0.038, 0.750, 0.366): 2 Ge at 2.65 Å, 7 Pr at 3.08–3.30 Å

b) Cmcm, 49.6 Å³ per formula unit, relative energy 0.0 kcal/mol; a = 4.440 Å, b = 11.030 Å, c = 4.050 Å
   Pr (0.000, 0.361, 0.750): 7 Ge at 3.08–3.27 Å, 10 Pr at 3.68–4.44 Å
   Ge (0.000, 0.079, 0.750): 2 Ge at 2.67 Å, 7 Pr at 3.08–3.27 Å

* * *

Crystal structures of CaAlH5 (computed, from a machine-learned potential, ±7 meV/atom)

1) P2_12_12_1, 64.7 Å³ per formula unit, energy above the lowest 8 meV/atom; a = 4.356 Å, b = 4.914 Å, c = 12.084 Å
   Ca: 12 H at 2.25–2.86 Å
   Al: 6 H at 1.67–1.77 Å
   H: 1 to 2 Al at 1.67–1.77 Å, 1 to 3 Ca at 2.25–2.86 Å

2) P2_1/c, 95.6 Å³ per formula unit, energy above the lowest 90 meV/atom; a = 10.827 Å, b = 6.659 Å, c = 12.293 Å, β = 120.3 °
   Ca: 7 to 8 H at 2.18–2.62 Å
   Al: 4 H at 1.60–1.65 Å
   H: 0 to 1 Al at 1.60–1.65 Å, 1 to 3 Ca at 2.18–2.62 Å

3) P2_1/c, 68.2 Å³ per formula unit, energy above the lowest 0 meV/atom; a = 8.252 Å, b = 6.859 Å, c = 12.295 Å, β = 128.4 °
   Ca: 10 to 11 H at 2.26–2.96 Å
   Al: 6 H at 1.68–1.82 Å
   H: 1 to 2 Al at 1.68–1.82 Å, 1 to 3 Ca at 2.26–2.96 Å

* * *

Crystal structures of CaAlSi (±0.5 kcal/mol)

A) P6_3/mmc, 66.1 Å³ per formula unit, relative energy 0.2 kcal/mol
   Ca: 6 Al at 3.15–3.39 Å, 6 Si at 3.16–3.38 Å, 6 to 7 Ca at 4.18–4.32 Å
   Al: 3 Si at 2.41–2.43 Å, 6 Ca at 3.15–3.39 Å
   Si: 3 Al at 2.41–2.43 Å, 6 Ca at 3.16–3.38 Å

B) P-6m2, 66.0 Å³ per formula unit, relative energy 0.0 kcal/mol
   Ca: 6 Si at 3.14–3.39 Å, 6 Al at 3.08–3.43 Å, 7 to 8 Ca at 4.18–4.35 Å
   Al: 3 Si at 2.41–2.45 Å, 6 Ca at 3.08–3.43 Å
   Si: 3 Al at 2.41–2.45 Å, 6 Ca at 3.14–3.39 Å

C) P-6m2, 66.2 Å³ per formula unit, relative energy 0.4 kcal/mol
   Ca: 6 Al at 3.26 Å, 6 Si at 3.26 Å, 8 Ca at 4.18–4.38 Å
   Al: 3 Si at 2.41 Å, 6 Ca at 3.26 Å
   Si: 3 Al at 2.41 Å, 6 Ca at 3.26 Å

* * *

Crystal structures of CaAs (±0.3 kcal/mol)

A) P-62m, 52.1 Å³ per formula unit, relative energy 0.0 kcal/mol
   Ca: 6 As at 2.97–2.99 Å, 8 Ca at 3.94–4.27 Å
   Ca: 6 As at 3.02–3.04 Å, 6 Ca at 3.94 Å
   As: 1 As at 2.51 Å, 6 Ca at 2.99–3.02 Å
   As: 1 As at 2.56 Å, 6 Ca at 2.97–3.04 Å

B) Pbca, 51.3 Å³ per formula unit, relative energy 5.2 kcal/mol
   Ca: 6 As at 2.93–3.16 Å, 7 Ca at 3.63–4.16 Å
   As: 1 As at 2.52 Å, 6 Ca at 2.93–3.16 Å

* * *

Crystal structures of CaAs3F15 (±3 kcal/mol)

a) P2_12_12_1, 278.0 Å³ per formula unit, energy above the lowest 0.0 kcal/mol
   Ca: 8 F at 2.29–2.43 Å
   As: 3 to 6 F at 1.69–1.75 Å
   F: 1 As at 1.69–1.75 Å, 0 to 1 Ca at 2.29–2.43 Å

b) P1, 278.1 Å³ per formula unit, energy above the lowest 0.1 kcal/mol
   Ca: 8 F at 2.28–2.45 Å
   As: 3 to 6 F at 1.69–1.75 Å
   F: 1 As at 1.69–1.75 Å, 0 to 1 Ca at 2.28–2.45 Å

* * *

Relaxed crystal structure (calculated, ±1.2 kcal/mol per atom)

### Y2RuCu
Space group Fm-3m (No. 225), 16 atoms in the conventional cell
Cell: a = 6.830 Å
Y ×8 at 0.7500 0.2500 0.2500; neighbours 4 Ru at 2.96 Å, 4 Cu at 2.96 Å, 6 Y at 3.42 Å
Cu ×4 at 0.5000 0.0000 0.0000; neighbours 8 Y at 2.96 Å, 6 Ru at 3.42 Å
Ru ×4 at 0.0000 0.0000 0.0000; neighbours 8 Y at 2.96 Å, 6 Cu at 3.42 Å
Volume 79.7 Å³ per formula unit, formation energy -27 kcal/mol
*/
(end of the data)

Editor’s Note – Julia Mejia is suing me because I write blogs like this exposing her. If you’d like to support our legal defense fund and help us defeat this moronic communist in court, you can click here to donate. t’s unprecedented for a City Councilor of a major American city to sue a journalist for writing about him, and the First Amendment is on the line.
Boston City Councilor Julia Mejia, who is suing me for defamation because I reported that she made her Twitter account private after being asked questions about her alleged involvement in a DUI coverup, celebrated St. Patrick’s Day by commemorating a foreign country that attacked the United States.
This woman is so racist that she simply could not allow white people to celebrate a holiday whose origins come from Europe. Her slogan is “all means all,” but what she really means is “all means everyone except white people, and sometimes Asians.” She is incapable of allowing a holiday to exist where white people celebrate their heritage. There is nothing, and I mean NOTHING, she can’t turn into a celebration of non-white people.
There is no way this very, very dumb woman knew this fact off the top of her head. This is a woman who barely graduated from high school, and would likely come in last place in a Meth Mile Spelling Bee. There are people with PhD’s in History who had no idea what Los San Patricios. She must’ve Googled “Irish people who attacked America,” because in her mind those are the type of Irish people who best represent their heritage.
In reality Los San Patricios were a bunch of deserters and traitors. Most of them had recently immigrated to the country and joined the army for the free meals. Once the fighting started they were convinced to join the enemy and kill Americans because the Mexican government offered them 320 acres of land in exchange for treason. During one battle in 1847 the Irish fighting alongside the Mexican army were outnumbered and surrounded, and a Mexican officer attempted several times to surrender. The Irish didn’t like this because unlike the Mexican soldiers who would be treated as prisoners of war, the Irish deserters knew they would be executed for treason. According to witnesses, members of Los San Patricios shot Mexicans who attempted to surrender.
Unrelated to the page above, a data listing:
=====
# Crystal structures (computed, ±1.2 kcal/mol per atom)

Ti5P3
Space group Pnma (No. 62), 32 atoms in the conventional cell
Cell: a = 9.680 Å, b = 7.426 Å, c = 6.490 Å
Ti ×4 at 0.2740 0.2500 0.8356
Ti ×8 at 0.5713 0.9529 0.8081
Ti ×4 at 0.7059 0.2500 0.1502
Ti ×4 at 0.9987 0.2500 0.9701
P ×4 at 0.9853 0.7500 0.4186
P ×8 at 0.8262 0.9908 0.9318
Volume 116.6 Å³ per formula unit, formation energy -216 kcal/mol

SbN
Space group P2_1 (No. 4), 4 atoms in the conventional cell
Cell: a = 3.261 Å, b = 3.899 Å, c = 5.753 Å, β = 90.85 °
Sb ×2 at 0.2555 0.7838 0.7124
N ×2 at 0.2467 0.9792 0.3749
Volume 36.6 Å³ per formula unit, formation energy 19 kcal/mol

RbAlCl4
Space group Pnma (No. 62), 24 atoms in the conventional cell
Cell: a = 10.980 Å, b = 6.960 Å, c = 9.132 Å
Rb ×4 at 0.1824 0.2500 0.1731
Al ×4 at 0.0673 0.2500 0.6897
Cl ×4 at 0.3987 0.2500 0.9251
Cl ×4 at 0.2204 0.2500 0.5465
Cl ×8 at 0.0783 0.0020 0.8272
Volume 174.5 Å³ per formula unit, formation energy -291 kcal/mol

* * *

# Crystal structures (±3 kJ/mol per atom)

Ca2Pb3P3ClO12
Space group P6_3/m (No. 176), 42 atoms in the conventional cell
Cell: a = 9.791 Å, c = 7.049 Å
Ca ×4 at 0.6667 0.3333 0.9941; neighbours 9 O at 2.44–2.78 Å
P ×6 at 0.4219 0.3879 0.2500; neighbours 4 O at 1.53–1.56 Å
Pb ×6 at 0.2584 0.0131 0.2500; neighbours 5 O at 2.33–2.60 Å, 2 Cl at 3.03 Å
Cl ×2 at 0.0000 0.0000 0.0000; neighbours 6 Pb at 3.03 Å
O ×6 at 0.6053 0.4669 0.2500; neighbours 1 P at 1.56 Å, 1 Pb at 2.33 Å, 2 Ca at 2.47 Å
O ×6 at 0.1410 0.6289 0.2500; neighbours 1 P at 1.53 Å, 2 Ca at 2.44 Å
O ×12 at 0.3656 0.2806 0.0739; neighbours 1 P at 1.54 Å, 2 Pb at 2.53–2.60 Å, 1 Ca at 2.78 Å
Volume 292.6 Å³ per formula unit, formation energy -5139 kJ/mol
Same arrangement of atoms: Ca2Pb3As3ClO12

Na2BiBAsO7
Space group P2_1/m (No. 11), 24 atoms in the conventional cell
Cell: a = 5.505 Å, b = 7.060 Å, c = 9.444 Å, β = 91.22 °
Na ×4 at 0.2828 0.9975 0.7820; neighbours 6 O at 2.37–2.65 Å
Bi ×2 at 0.8262 0.7500 0.6245; neighbours 5 O at 2.18–2.43 Å
B ×2 at 0.7846 0.7500 0.9033; neighbours 3 O at 1.35–1.38 Å
As ×2 at 0.7483 0.2500 0.6076; neighbours 4 O at 1.66–1.72 Å
O ×2 at 0.2330 0.2500 0.9515; neighbours 1 B at 1.38 Å, 2 Na at 2.42 Å
O ×2 at 0.9985 0.7500 0.8340; neighbours 1 B at 1.36 Å, 1 Bi at 2.18 Å, 2 Na at 2.40 Å
O ×2 at 0.5698 0.7500 0.8310; neighbours 1 B at 1.35 Å, 2 Na at 2.39 Å, 1 Bi at 2.43 Å
O ×4 at 0.9029 0.4393 0.6696; neighbours 1 As at 1.68 Å, 1 Bi at 2.27 Å, 1 Na at 2.37 Å
O ×2 at 0.2223 0.7500 0.5734; neighbours 1 As at 1.72 Å, 1 Bi at 2.24 Å, 2 Na at 2.65 Å
O ×2 at 0.4571 0.2500 0.6480; neighbours 1 As at 1.66 Å, 2 Na at 2.40 Å
Volume 183.5 Å³ per formula unit, formation energy -2024 kJ/mol

MgMn4O8
Space group Imm2 (No. 44), 26 atoms in the conventional cell
Cell: a = 5.688 Å, b = 5.726 Å, c = 8.663 Å
Mg ×2 at 0.5000 0.0000 0.3859; neighbours 4 O at 1.97 Å
Mn ×4 at 0.7564 0.5000 0.2519; neighbours 6 O at 1.86–1.98 Å, 1 Mn at 2.77 Å
Mn ×4 at 0.5000 0.7545 0.0009; neighbours 6 O at 1.92–2.19 Å, 1 Mn at 2.81 Å
O ×4 at 0.0000 0.2838 0.2487; neighbours 3 Mn at 1.86–2.19 Å
O ×4 at 0.7763 0.5000 0.4695; neighbours 3 Mn at 1.89–1.92 Å
O ×4 at 0.5000 0.2755 0.2501; neighbours 3 Mn at 1.94–2.17 Å, 1 Mg at 1.97 Å
O ×4 at 0.2745 0.5000 0.0238; neighbours 3 Mn at 1.95–1.98 Å, 1 Mg at 1.97 Å
Volume 141.1 Å³ per formula unit, formation energy -2614 kJ/mol

MgCu2V4S8
Space group C2 (No. 5), 30 atoms in the conventional cell
Cell: a = 9.562 Å, b = 8.874 Å, c = 7.762 Å, β = 127.67 °
=====
-- end --
American Private Ballentine reported that when the Mexicans attempted to raise the white flag two more times, members of the San Patricios shot and killed them
~~~
# BaAgBi polymorphs (calculated, from a machine-learned potential, ±0.5 kcal/mol)

1) P6_3/mmc, 95.8 Å³ per formula unit, energy above the lowest 0.0 kcal/mol; a = 4.929 Å, c = 9.105 Å
   Ba (0.000, 0.000, 0.000): 6 Bi at 3.64 Å, 6 Ag at 3.64 Å, 8 Ba at 4.55–4.93 Å
   Ag (0.667, 0.333, 0.750): 3 Bi at 2.85 Å, 6 Ba at 3.64 Å
   Bi (0.667, 0.333, 0.250): 3 Ag at 2.85 Å, 6 Ba at 3.64 Å

2) P6_3/mmc, 97.9 Å³ per formula unit, energy above the lowest 27.6 kcal/mol; a = 5.733 Å, c = 6.881 Å
   Ba (0.667, 0.333, 0.750): 5 Bi at 3.31–3.44 Å, 6 Ag at 3.73 Å, 6 Ba at 4.77 Å
   Ag (0.000, 0.000, 0.500): 2 Ag at 3.44 Å, 6 Ba at 3.73 Å
   Bi (0.667, 0.333, 0.250): 5 Ba at 3.31–3.44 Å

# Crystal structure (±0.03 eV per atom)

AgBiO2
Space group P2_1/m (No. 11), 8 atoms in the conventional cell
Cell: a = 6.620 Å, b = 3.506 Å, c = 6.782 Å, β = 116.85 °
Ag ×2 at 0.5257 0.7500 0.6810; neighbours 2 O at 2.06 Å
Bi ×2 at 0.0562 0.2500 0.7575; neighbours 6 O at 2.12–2.82 Å
O ×2 at 0.8723 0.7500 0.7992; neighbours 1 Ag at 2.06 Å, 3 Bi at 2.22–2.82 Å
O ×2 at 0.8177 0.2500 0.4193; neighbours 1 Ag at 2.06 Å, 3 Bi at 2.12–2.47 Å
Volume 70.2 Å³ per formula unit, formation energy -3.09 eV per formula unit

# Ag2BiO3 polymorphs (±4 kJ/mol)

A) Pnn2, 89.6 Å³ per formula unit, energy above the lowest 0.2 kJ/mol
   Ag: 2 to 3 O at 2.12–2.26 Å
   Bi: 6 O at 2.06–2.34 Å
   O: 2 Bi at 2.06–2.34 Å, 1 to 2 Ag at 2.12–2.26 Å
B) Pc, 89.3 Å³ per formula unit, energy above the lowest 0.0 kJ/mol
   Ag: 2 to 3 O at 2.08–2.62 Å
   Bi: 6 O at 2.06–2.40 Å
   O: 2 Bi at 2.06–2.40 Å, 1 to 2 Ag at 2.08–2.62 Å

# AgBiSe2 polymorphs (±3 kJ/mol)

a) Pm, 100.6 Å³ per formula unit, energy above the lowest 26.2 kJ/mol; a = 4.085 Å, b = 4.081 Å, c = 6.032 Å, β = 90.3 °
   Ag (0.988, 0.000, 0.023): 6 Se at 2.71–3.33 Å
   Bi (0.502, 0.500, 0.536): 6 Se at 2.61–3.42 Å
   Se (0.013, 0.000, 0.472): 2 Ag at 2.71–3.33 Å, 4 Bi at 2.88–2.95 Å
   Se (0.497, 0.500, 0.969): 2 Bi at 2.61–3.42 Å, 4 Ag at 2.88–2.93 Å
b) R-3m, 96.0 Å³ per formula unit, energy above the lowest 0.0 kJ/mol; a = 4.132 Å, c = 19.469 Å
   Ag (0.000, 0.000, 0.000): 6 Se at 2.83 Å
   Bi (0.667, 0.333, 0.833): 6 Se at 2.95 Å
   Se (0.333, 0.667, 0.922): 3 Ag at 2.83 Å, 3 Bi at 2.95 Å
c) I4_1/amd, 96.7 Å³ per formula unit, energy above the lowest 14.1 kJ/mol; a = 5.775 Å, c = 11.594 Å; origin choice 2
   Ag (0.000, 0.250, 0.875): 6 Se at 2.87–2.89 Å
   Bi (0.500, 0.750, 0.875): 6 Se at 2.89–2.93 Å
   Se (0.000, 0.250, 0.122): 3 Ag at 2.87–2.89 Å, 3 Bi at 2.89–2.93 Å

# AgBiS2 polymorphs

a) P1, 90.3 Å³ per formula unit, energy above the lowest 19.5 kJ/mol; a = 3.943 Å, b = 3.967 Å, c = 5.775 Å, α = 89.0 °, β = 89.8 °, γ = 89.9 °
   Ag (0.494, 0.479, 0.973): 6 S at 2.62–3.17 Å
   Bi (0.000, 0.996, 0.467): 6 S at 2.48–3.30 Å
   S (0.999, 0.998, 0.038): 2 Bi at 2.48–3.30 Å, 4 Ag at 2.75–2.89 Å
   S (0.506, 0.528, 0.521): 2 Ag at 2.62–3.17 Å, 4 Bi at 2.71–2.93 Å

b) R-3m, 86.4 Å³ per formula unit, energy above the lowest 0.0 kJ/mol; a = 3.996 Å, c = 18.749 Å
   Ag (0.667, 0.333, 0.833): 6 S at 2.75 Å
   Bi (0.000, 0.000, 0.000): 6 S at 2.82 Å
   S (0.000, 0.000, 0.754): 3 Ag at 2.75 Å, 3 Bi at 2.82 Å

c) Fdd2, 88.5 Å³ per formula unit, energy above the lowest 5.4 kJ/mol; a = 7.918 Å, b = 11.173 Å, c = 8.007 Å
   Ag (0.500, 0.500, 0.775): 6 S at 2.67–2.99 Å
   Bi (0.250, 0.750, 0.008): 6 S at 2.60–3.03 Å
   S (0.513, 0.748, 0.734): 3 Bi at 2.60–3.03 Å, 3 Ag at 2.67–2.99 Å

# K2AgBiE6 (Fm-3m), E = F, Cl and Br (±0.03 eV per atom)
~~~
(end of the data)
This is who a Boston City Councilor chose to honor on St. Patrick’s Day. A bunch of lazy traitors who would fight for which ever country gave them the most free stuff, and ended up killing people on both sides of the battle for their own self preservation. Literally the worst and most disgraceful Irish people who ever lived. But she likes them because they killed white Americans.
To her, they are heroes for doing so. Even if they killed Mexicans too.
I look forward to her Veteran’s Day tweet honoring northern men who deserted during the Civil war to join the Confederate Army and kill American soldiers at Gettysburg. On Memorial Day we can celebrate a brave group of traitors who left the US army to join the Vietcong because they were offering free opium and hookers. And then on President’s Day she can educate us about the bravery of John Wilkes Booth and the CIA, who bravely assassinated American Presidents when it was unpopular to do so.
As for the lawsuit, my lawyer has requested that I not post about recent discovery filings we’ve filed, but thanks to her lawsuit she may be required to hand over very personal things she wouldn’t have to if she didn’t file this lawsuit.